Planning and Dice
I am a planner. Seriously. If you've seen my calendar page you'll see I'm often planned out at least a month in advance and regularly plan my entire semester. I plan things at home just as much. It's a fault but one that usually ends up working out well for me.
Today, I couldn't plan. It was our first day in person with students in over a year. We had a 90-minute period with a small cohort of kids from our homerooms. In the last week we've had tons of changes in schedules for students and no real direction on what that 90 minutes was to entail. I tried to plan ahead by meeting with some colleagues and brainstorming ideas. What we learned most in that session was that we had significantly more unknowns than knowns.
I decided, against every fiber of my being, that I just wouldn't plan ahead. I'd wait for more clarification and then plan things. Well, I made it all the way to this morning and still had the questions. I realized I didn't have a plan and kids were coming in just a few hours. I knew I wanted to get them talking as interaction has been severely lacking in our online classes. I thought about preparing some discussion questions but I didn't want it to feel formulaic and forced. So, I thought about some of the conversation games I've played with my elective kids in the past. I thought of "Umm..." where students are given a random topic and must talk about it for 30 seconds without saying "um." It's fun but really feeds off a crowd which a class of 4 students just wouldn't provide.
I liked the random topic idea though. I thought of using my Story Cubes (dice with random images on them) as conversation starters. The problem is that I had no way to display them for the group. I could tell the kids what images came up but that didn't seem very fun. Plus, I wanted them to be able to see them throughout the conversation. I looked online for a digital version and found an app. It wouldn't run on my Chromebook for some reason (of course...) and I couldn't figure out how to get my phone screen to display on my projector (of course...) I did, however, learn that the knock-off term was Story Dice. I searched for Story Dice Generator and bingo!
Enter the Story Dice Generator!
My kids came in, and as expected, it was awkwardly quiet. 4 kids is just not enough energy, even when they are kids who know each other (which, thankfully mine did.) So, bring on the dice! I told the kids I wanted to start our session just by talking since we hadn't been able to do that in so long. I rolled the dice and explained I just wanted them to talk about anything that came to mind with any of the dice. I started off to get things rolling and we were off.
80 minutes later the bell rang and one kid asked, "what was that?" I said, "The bell to end class." Another said, "no way, already?" The five of us had just talked for 80 minutes straight! No texts. No screens (well, outside of the dice on the projector.) Not even any board games. Just talking. We talked about couches (our first roll), hamburgers, pets, birds drowning, restaurant tours, anime, and false teeth among many other things. I rolled the dice only once when things slowed down a bit. That was it. I certainly hadn't planned to spend the whole period talking but I couldn't imagine a more important thing to do after 1 year of separation. Was it academic? No. It was more important than that. This was a lesson in the importance of being human and sharing with others. It was truly incredible.
The awkwardness is gone and I have no doubt that even with just 4 kids we'll be able to accomplish some great things in our limited sessions remaining this year. For me personally I'm recharged. I hadn't realized how much I missed interacting with my students. This was like a shot of adrenaline straight into my heart. This will get me to June and to think it might not have happened if I had followed my usual path and planned every moment of our class!
There are plenty of other great ways to use Story Cubes / Dice as well. I've used them in elective for creative writing prompts. I've also used them in Social Studies for forced connections to terms or people. (How is a samurai like a mailman? Well, they both deliver something - one mail, one death!) They are a fun way to add randomness to any activity and I highly recommend picking up a set or having the website above ready to use.
Notably, this is the second time this year that last second planning has led to something awesome and unexpected. Earlier this year I wanted to find a way for my students to share their raps about government without having to unmute (since I knew most wouldn't) leading me to find a wonderfully hilarious text-to-speech reader that I have since used multiple times.
Maybe there is something to that necessity is the mother of invention thing after all...

Starting at the line with "O5-C6-C7-F8 -60°", write out the rest of the lines below.

+++
# Bond strengths of C=CC(CCO)OC=N, calculated (gas phase, 298.15 K, ±2 kJ/mol)

bond	radicals formed	bond dissociation enthalpy (kJ/mol)
C-O	C=C[CH]CCO + N=C[O]	301.2
C-C	C=C[CH]OC=N + [CH2]CO	327.2
C-H	C=C[C](CCO)OC=N + [H] (hydrogen atom)	357.8
C-C	[CH2]C(C=C)OC=N + [CH2]O	383.5
C-H	C=CC(C[CH]O)OC=N + [H] (hydrogen atom)	398.6
C-O	[CH2]CC(C=C)OC=N + [OH] (hydroxyl radical)	410.5
C-H	C=CC([CH]CO)OC=N + [H] (hydrogen atom)	417.1
N-H	C=CC(CCO)OC=[N] + [H] (hydrogen atom)	421.9
C-O	C=CC([O])CCO + [CH]=N	422.6
C-C	[CH]=C (vinyl radical) + N=CO[CH]CCO	422.6
C-H	C=CC(CCO)O[C]=N + [H] (hydrogen atom)	424.7
O-H	C=CC(CC[O])OC=N + [H] (hydrogen atom)	458.0
C-H	C=[C]C(CCO)OC=N + [H] (hydrogen atom)	458.1
C-H	[CH]=CC(CCO)OC=N + [H] (hydrogen atom)	467.9

-----

# Conformers, computed (isolated molecules, atoms numbered as in the SMILES, hydrogens last, ±0.4 kJ/mol)

## O=C(CBr)OCC(F)(F)F

| conformer | shape | ΔE (kJ/mol) |
| --- | --- | --- |
| 1 | O1-C2-C3-Br4 97°; O1-C2-O5-C6 -3°; C2-O5-C6-C7 178°; O5-C6-C7-F8 61° | 0.00 |
| 2 | O1-C2-C3-Br4 -103°; O1-C2-O5-C6 5°; C2-O5-C6-C7 102°; O5-C6-C7-F8 -60° | 0.97 |
| 3 | O1-C2-C3-Br4 0°; O1-C2-O5-C6 0°; C2-O5-C6-C7 180°; O5-C6-C7-F8 60° | 2.31 |
| 4 | O1-C2-C3-Br4 10°; O1-C2-O5-C6 5°; C2-O5-C6-C7 102°; O5-C6-C7-F8 -178° | 2.74 |
| 5 | O1-C2-C3-Br4 -1°; O1-C2-O5-C6 4°; C2-O5-C6-C7 102°; O5-C6-C7-F8 -59° | 2.87 |

## O=C(CBr)OCC1CC1

| conformer | shape | ΔE (kJ/mol) |
| --- | --- | --- |
| 1 | O1-C2-C3-Br4 99°; O1-C2-O5-C6 -4°; C2-O5-C6-C7 -77°; O5-C6-C7-C8 -145° | 0.00 |
| 2 | O1-C2-C3-Br4 101°; O1-C2-O5-C6 -1°; C2-O5-C6-C7 95°; O5-C6-C7-C8 -85° | 0.62 |
| 3 | O1-C2-C3-Br4 104°; O1-C2-O5-C6 -1°; C2-O5-C6-C7 79°; O5-C6-C7-C8 145° | 0.83 |
| 4 | O1-C2-C3-Br4 -99°; O1-C2-O5-C6 4°; C2-O5-C6-C7 -179°; O5-C6-C7-C8 151° | 1.30 |
| 5 | O1-C2-C3-Br4 8°; O1-C2-O5-C6 2°; C2-O5-C6-C7 78°; O5-C6-C7-C8 77° | 3.06 |

## O=C(CBr)OCCl

| conformer | shape | ΔE (kJ/mol) |
| --- | --- | --- |
| 1 | O1-C2-C3-Br4 105°; O1-C2-O5-C6 0°; C2-O5-C6-Cl7 84° | 0.00 |
| 2 | O1-C2-C3-Br4 96°; O1-C2-O5-C6 -3°; C2-O5-C6-Cl7 175° | 7.31 |
| 3 | O1-C2-C3-Br4 0°; O1-C2-O5-C6 0°; C2-O5-C6-Cl7 -180° | 9.46 |
| 4 | O1-C2-C3-Br4 102°; O1-C2-O5-C6 173°; C2-O5-C6-Cl7 -76° | 23.36 |
| 5 | O1-C2-C3-Br4 4°; O1-C2-O5-C6 -174°; C2-O5-C6-Cl7 78° | 33.30 |
+++

| 2 | O1-C2-C3-Br4 -103°; O1-C2-O5-C6 5°; C2-O5-C6-C7 102°; O5-C6-C7-F8 -60° | 0.97 |
| 3 | O1-C2-C3-Br4 0°; O1-C2-O5-C6 0°; C2-O5-C6-C7 180°; O5-C6-C7-F8 60° | 2.31 |
| 4 | O1-C2-C3-Br4 10°; O1-C2-O5-C6 5°; C2-O5-C6-C7 102°; O5-C6-C7-F8 -178° | 2.74 |
| 5 | O1-C2-C3-Br4 -1°; O1-C2-O5-C6 4°; C2-O5-C6-C7 102°; O5-C6-C7-F8 -59° | 2.87 |

## O=C(CBr)OCC1CC1

| conformer | shape | ΔE (kJ/mol) |
| --- | --- | --- |
| 1 | O1-C2-C3-Br4 99°; O1-C2-O5-C6 -4°; C2-O5-C6-C7 -77°; O5-C6-C7-C8 -145° | 0.00 |
| 2 | O1-C2-C3-Br4 101°; O1-C2-O5-C6 -1°; C2-O5-C6-C7 95°; O5-C6-C7-C8 -85° | 0.62 |
| 3 | O1-C2-C3-Br4 104°; O1-C2-O5-C6 -1°; C2-O5-C6-C7 79°; O5-C6-C7-C8 145° | 0.83 |
| 4 | O1-C2-C3-Br4 -99°; O1-C2-O5-C6 4°; C2-O5-C6-C7 -179°; O5-C6-C7-C8 151° | 1.30 |
| 5 | O1-C2-C3-Br4 8°; O1-C2-O5-C6 2°; C2-O5-C6-C7 78°; O5-C6-C7-C8 77° | 3.06 |

## O=C(CBr)OCCl

| conformer | shape | ΔE (kJ/mol) |
| --- | --- | --- |
| 1 | O1-C2-C3-Br4 105°; O1-C2-O5-C6 0°; C2-O5-C6-Cl7 84° | 0.00 |
| 2 | O1-C2-C3-Br4 96°; O1-C2-O5-C6 -3°; C2-O5-C6-Cl7 175° | 7.31 |
| 3 | O1-C2-C3-Br4 0°; O1-C2-O5-C6 0°; C2-O5-C6-Cl7 -180° | 9.46 |
| 4 | O1-C2-C3-Br4 102°; O1-C2-O5-C6 173°; C2-O5-C6-Cl7 -76° | 23.36 |
| 5 | O1-C2-C3-Br4 4°; O1-C2-O5-C6 -174°; C2-O5-C6-Cl7 78° | 33.30 |